Honest, unfiltered, and in real-time: what women like you are talking about. Peanut group chats, support, and posts on Baby.
How many times a day are you breastfeeding now that baby is eating more solids?
To all my bf mamas, how can I increase my milk supply ? My almost three month is now refusing the breast and I have to constantly distract her for her to take it and I’m overwhelmed. I pump but probably once a day or every other day and due to that I get 2-3 oz when I pump which is not enough so I can bottle feed he...
So I want to get a little tipsy or a little drunk. I have moscato and I’ve had one glass my first I’m 2 weeks PP if I drink tonight and don’t pump will it tank my supply for good?
What size diaper are you guys using? My 17 lbs is using size 2
Is anyone else struggling with their baby not gaining weight? Baby girl is 12 days old now and still not back at birth weight, in fact enough below still that we’ve been seen by the GP and if she doesn’t gain, will be seen at the hospital. At her 5 day check, she had lost 11.3% of her birth weight and their limi...
My baby is 14 weeks and we are still swaddling her to sleep. She is starting to roll onto her side so I know we need to transition to a sleep sack. Any advice on how to do this without totally disrupting her sleep? We use the Halo sleep swaddles now. Any good sleep sack recommendations?
Does anyone else’s 2 year old have constipation issues? I feel like my toddler is always constipated. He has a drs appointment in about 2 weeks to discuss it. He doesn’t eat a lot of veggies. But he’s a good eater other than that.
Has anyone used donor breast milk? I am interested in giving it a try but I am worried about regulations and safety. If I do purchase it, it will be through an official breast milk bank here in CA.
She’ll nap but only if she’s physically on me. The second I put her down she wakes up 😭
I totallyyyy forgot about the postpartum cramping and contractions (which if you didn’t know are what helps your uterus shrink back down so technically they’re a good thing 😂) But gosh I forgot how bad they can HURT when they hit! It’s like a period on steroids or even borderline labor contractions lol. 🥴 and I…
Baby is 7 days old and I am experiencing horrible baby blues. I love and care about my baby but I don’t really feel connected to her yet, I don’t even feel like I’m her mum. I feel like she is just a baby that I’m looking after. Is this normal for the baby blues? I also feel lonely and miss my partner - even though...
I am NOT judging you if you don’t, I’m sorry if this post is coming off that way. I 💨ed and have trouble wording things after that lol….
I don’t know what other way to put this… but I randomly see my 17 month old daughter humping a bear or pillow or her hands ? I don’t even know… What am I suppose to do? How do you stop this? Why is she doing this? Is this normal?
Comment the specific if you want to, and if wanna go even further tell us what you love! Or what you dislike about your least favorites
If you’ve thought about it, but aren’t yet, why not? It saves so much money!
I’ve been trying to breastfeed as much as possible since baby has been born and she latches and sucks but I don’t have consistent milk coming out so I end up supplementing with formula and she drinks 60-70ml. I know I don’t make that amount is there anything I can do to help my milk come quick? Thank you xxx
I have an all day work conference tomorrow and they are proving a place for me to pump but I have to bring my own storage for my milk. Any suggestions? I read ice packs over using bags of ice for keeping it cold but not sure what else.
Overwhelmed by trying to figure out how to get started, any help is appreciated 🙏
My baby has been waking up at night trying to break out of the swaddle. I was thinking maybe she wants to suck on her hands so a few nights ago I let her arms out of the sleep sack and the rest of the night there were still a bunch of wake ups. I have been swaddling since then and she still wakes up a couple times a...
My daughter is almost 8 months and starts shaking her head back and fourth randomly we went to our pediatrician yesterday. She was just doing it at night before bed for a few seconds but very happy while doing it now she’ll do it periodically throughout the day, but they said she was just trying to self serve hersel...

Starting at the line with "C7-O8-C9-F10 180°", write out the rest of the lines further down.

/*
Conformers (computed, gas phase, atoms numbered as in the SMILES, hydrogens last, from a machine-learned potential, ±0.004 eV):

O=C(O)c1ccc(OC(F)(F)F)o1

{"conformer": "1", "shape": "O1-C2-O3-H14 0°; O1-C2-C4-C5 -1°; C6-C7-O8-C9 0°; C7-O8-C9-F10 60°", "energy_above_the_lowest_ev": 0.000}
{"conformer": "2", "shape": "O1-C2-O3-H14 0°; O1-C2-C4-C5 180°; C6-C7-O8-C9 0°; C7-O8-C9-F10 180°", "energy_above_the_lowest_ev": 0.002}
{"conformer": "3", "shape": "O1-C2-O3-H14 0°; O1-C2-C4-C5 0°; C6-C7-O8-C9 180°; C7-O8-C9-F10 -61°", "energy_above_the_lowest_ev": 0.057}
{"conformer": "4", "shape": "O1-C2-O3-H14 0°; O1-C2-C4-C5 180°; C6-C7-O8-C9 -180°; C7-O8-C9-F10 -61°", "energy_above_the_lowest_ev": 0.060}
{"conformer": "5", "shape": "O1-C2-O3-H14 180°; O1-C2-C4-C5 1°; C6-C7-O8-C9 0°; C7-O8-C9-F10 -61°", "energy_above_the_lowest_ev": 0.107}

C=C[C@H]1C(=O)OC[C@H]1S(C)(=O)=O

{"conformer": "1", "shape": "C1-C2-C3-C4 10°; C7-C8-S9-C10 67°", "energy_above_the_lowest_ev": 0.000}
{"conformer": "2", "shape": "C1-C2-C3-C4 112°; C7-C8-S9-C10 173°", "energy_above_the_lowest_ev": 0.019}
{"conformer": "3", "shape": "C1-C2-C3-C4 -160°; C7-C8-S9-C10 78°", "energy_above_the_lowest_ev": 0.048}
{"conformer": "4", "shape": "C1-C2-C3-C4 3°; C7-C8-S9-C10 -77°", "energy_above_the_lowest_ev": 0.051}
{"conformer": "5", "shape": "C1-C2-C3-C4 -5°; C7-C8-S9-C10 46°", "energy_above_the_lowest_ev": 0.075}

C=CCCP(C)(C)=O

{"conformer": "1", "shape": "C1-C2-C3-C4 -120°; C2-C3-C4-P5 -175°; C3-C4-P5-C6 178°", "energy_above_the_lowest_ev": 0.000}
{"conformer": "2", "shape": "C1-C2-C3-C4 1°; C2-C3-C4-P5 178°; C3-C4-P5-C6 74°", "energy_above_the_lowest_ev": 0.005}
{"conformer": "3", "shape": "C1-C2-C3-C4 117°; C2-C3-C4-P5 -178°; C3-C4-P5-C6 176°", "energy_above_the_lowest_ev": 0.008}
{"conformer": "4", "shape": "C1-C2-C3-C4 118°; C2-C3-C4-P5 -74°; C3-C4-P5-C6 -164°", "energy_above_the_lowest_ev": 0.011}
{"conformer": "5", "shape": "C1-C2-C3-C4 -121°; C2-C3-C4-P5 -73°; C3-C4-P5-C6 -73°", "energy_above_the_lowest_ev": 0.023}

Cc1ccc(N(C(=O)O)C(C)(C)C)cc1

{"conformer": "1", "shape": "C4-C5-N6-C7 -89°; C5-N6-C7-O8 179°; N6-C7-O9-H21 180°; C5-N6-C10-C11 1°", "energy_above_the_lowest_ev": 0.000}
{"conformer": "2", "shape": "C4-C5-N6-C7 -99°; C5-N6-C7-O8 -171°; N6-C7-O9-H21 180°; C5-N6-C10-C11 -133°", "energy_above_the_lowest_ev": 0.002}
{"conformer": "3", "shape": "C4-C5-N6-C7 81°; C5-N6-C7-O8 -170°; N6-C7-O9-H21 0°; C5-N6-C10-C11 -132°", "energy_above_the_lowest_ev": 0.147}
{"conformer": "4", "shape": "C4-C5-N6-C7 -89°; C5-N6-C7-O8 179°; N6-C7-O9-H21 0°; C5-N6-C10-C11 121°", "energy_above_the_lowest_ev": 0.148}
*/

{"conformer": "2", "shape": "O1-C2-O3-H14 0°; O1-C2-C4-C5 180°; C6-C7-O8-C9 0°; C7-O8-C9-F10 180°", "energy_above_the_lowest_ev": 0.002}
{"conformer": "3", "shape": "O1-C2-O3-H14 0°; O1-C2-C4-C5 0°; C6-C7-O8-C9 180°; C7-O8-C9-F10 -61°", "energy_above_the_lowest_ev": 0.057}
{"conformer": "4", "shape": "O1-C2-O3-H14 0°; O1-C2-C4-C5 180°; C6-C7-O8-C9 -180°; C7-O8-C9-F10 -61°", "energy_above_the_lowest_ev": 0.060}
{"conformer": "5", "shape": "O1-C2-O3-H14 180°; O1-C2-C4-C5 1°; C6-C7-O8-C9 0°; C7-O8-C9-F10 -61°", "energy_above_the_lowest_ev": 0.107}

C=C[C@H]1C(=O)OC[C@H]1S(C)(=O)=O

{"conformer": "1", "shape": "C1-C2-C3-C4 10°; C7-C8-S9-C10 67°", "energy_above_the_lowest_ev": 0.000}
{"conformer": "2", "shape": "C1-C2-C3-C4 112°; C7-C8-S9-C10 173°", "energy_above_the_lowest_ev": 0.019}
{"conformer": "3", "shape": "C1-C2-C3-C4 -160°; C7-C8-S9-C10 78°", "energy_above_the_lowest_ev": 0.048}
{"conformer": "4", "shape": "C1-C2-C3-C4 3°; C7-C8-S9-C10 -77°", "energy_above_the_lowest_ev": 0.051}
{"conformer": "5", "shape": "C1-C2-C3-C4 -5°; C7-C8-S9-C10 46°", "energy_above_the_lowest_ev": 0.075}

C=CCCP(C)(C)=O

{"conformer": "1", "shape": "C1-C2-C3-C4 -120°; C2-C3-C4-P5 -175°; C3-C4-P5-C6 178°", "energy_above_the_lowest_ev": 0.000}
{"conformer": "2", "shape": "C1-C2-C3-C4 1°; C2-C3-C4-P5 178°; C3-C4-P5-C6 74°", "energy_above_the_lowest_ev": 0.005}
{"conformer": "3", "shape": "C1-C2-C3-C4 117°; C2-C3-C4-P5 -178°; C3-C4-P5-C6 176°", "energy_above_the_lowest_ev": 0.008}
{"conformer": "4", "shape": "C1-C2-C3-C4 118°; C2-C3-C4-P5 -74°; C3-C4-P5-C6 -164°", "energy_above_the_lowest_ev": 0.011}
{"conformer": "5", "shape": "C1-C2-C3-C4 -121°; C2-C3-C4-P5 -73°; C3-C4-P5-C6 -73°", "energy_above_the_lowest_ev": 0.023}

Cc1ccc(N(C(=O)O)C(C)(C)C)cc1

{"conformer": "1", "shape": "C4-C5-N6-C7 -89°; C5-N6-C7-O8 179°; N6-C7-O9-H21 180°; C5-N6-C10-C11 1°", "energy_above_the_lowest_ev": 0.000}
{"conformer": "2", "shape": "C4-C5-N6-C7 -99°; C5-N6-C7-O8 -171°; N6-C7-O9-H21 180°; C5-N6-C10-C11 -133°", "energy_above_the_lowest_ev": 0.002}
{"conformer": "3", "shape": "C4-C5-N6-C7 81°; C5-N6-C7-O8 -170°; N6-C7-O9-H21 0°; C5-N6-C10-C11 -132°", "energy_above_the_lowest_ev": 0.147}
{"conformer": "4", "shape": "C4-C5-N6-C7 -89°; C5-N6-C7-O8 179°; N6-C7-O9-H21 0°; C5-N6-C10-C11 121°", "energy_above_the_lowest_ev": 0.148}